February 14,2001

Grassley Opening Statement at Education Tax Hearing

Opening Statement of Sen. Chuck Grassley, of Iowa
Chairman of the Senate Committee on Finance
Hearing: "Making Education More Affordable: The Tax Code as a Student Aide"
Wednesday, February 14, 2001

Good morning. I call this hearing to order.

On a preliminary note, I see from our witness list that nine senators, none from the Finance Committee, plan to testify on today's topic. To the best of my recollection, and the recollection of senior Finance Committee staff, that is a new record. Since this is our first legislative hearing under my chairmanship, I'm pleased to see this much interest, off the committee, in an important issue for the Finance Committee. This record number of senator witnesses is a signal of the importance of these education-related tax cuts.

Also, preliminarily, since so many of you want to testify, as a courtesy to your colleagues on the panels, I'm going to ask you to limit your testimony to three minutes.

As our Founding Fathers made very clear, an educated populous is the very foundation on which a self-governing nation sits. Education is the ticket to prosperity in America. No matter what an individual's background they can achieve a better future. Without education, the doors to the future are closed to them.

We must ensure that every student who has worked to gain entrance into an institution of higher learning has the wherewithal to fund it. Affordable education must be a priority ahead of the government's needs. Any other priority for which we intend to tax American citizens must be secondary to their educational pursuits.

Pasted in at this point: numbers from a calculation
RPdAs, R = La, Ce, Pr and Nd, space group P6_3/mmc (No. 194) (computed, from a machine-learned potential, ±5 kJ/mol per atom)

| compound | a (Å) | c (Å) | volume per formula unit (Å³) | R–As distance (Å) | formation energy from the elements (kJ/mol) |
| --- | --- | --- | --- | --- | --- |
| LaPdAs | 4.372 | 7.895 | 65.3 | 3.20 | -400 |
| CePdAs | 4.349 | 7.781 | 63.7 | 3.18 | -398 |
| PrPdAs | 4.333 | 7.716 | 62.7 | 3.16 | -396 |
| NdPdAs | 4.321 | 7.659 | 61.9 | 3.15 | -393 |


CePdZ, Z = P, As and Sb, space group P6_3/mmc (No. 194) (±1.2 kcal/mol per atom)

compound  a (Å)  c (Å)  volume per formula unit (Å³)  Z–Pd distance (Å)  formation energy from the elements (kcal/mol)
CePdP     4.221  7.772  60.0                          2.44               -97
CePdAs    4.349  7.781  63.7                          2.51               -95
CePdSb    4.567  7.987  72.1                          2.64               -87

So the government has a responsibility and an obligation to make education affordable. American families today have a higher tax burden than ever before. To make people beholden to the federal tax code instead of freeing their hard-earned income to fund their own, or their children's education, is not just wrong, it is immoral.

President Bush has made education a top priority. Three weeks ago he came out with a blueprint for strengthening elementary and secondary schools and making education more affordable for all Americans. The President has included education tax cut proposals as part of his agenda.

Today's hearing is not just an academic exercise. We expect the Health Education Labor and Pensions Committee to take up the bulk of the president's education package. His package also includes tax provisions, such as expanding the Education IRA. When the president's package moves, the Finance Committee, in due course, will consider the education-related tax proposals.

It should surprise no one that the Finance Committee is leading off its legislative year with the topic of education. Last year, the Finance Committee approved the Affordable Education Act. This legislation included several education tax cut proposals. Unfortunately, President Clinton was able to thwart this education tax legislation with vetoes and veto threats. With a new president and a bipartisan atmosphere in Congress, I am optimistic these tax incentives will become law.

As chairman of the Finance Committee I intend to make tax incentives for the affordability and access to higher education a priority for the committee. This objective is a bipartisan one. Senator Max Baucus and I have taken the lead on two education bills. One to make permanent the tax-free treatment of employer-provided educational assistance and to apply the benefit to graduate education. The other would expand and simplify the student loan interest deduction.

I've been an advocate for reducing the burden of education debt for many years. For instance, I pushed for and obtained reinstatement of the student loan interest deduction which had been phased out starting in 1986. Last month, I introduced a bill to expand this deduction and eliminate the 60 month cap for when the deduction can be taken. Senator Baucus is the lead cosponsor of that legislation. This is the start of a new congress, and we'll have the opportunity to build on this bipartisan support and make education more affordable.

We'll hear from three panels of witnesses today. I'll introduce those panels, but first turn the floor over to the ranking member of the committee, Senator Baucus.